Work Experience Welcome Pack
Congratulations on your successful application to complete a work experience placement with the City & Guilds Group! We hope that your placement will give you an enjoyable experience of a real workplace, help you develop important skills and think about your future career‌
Work Experience Welcome Pack V1
Contents Successfully completing your work experience
Welcome 03 Work experience aims and objectives
Planning your work experience
Creating a positive impression
How this experience may be different to school/college
Our expectations
Dos and Don’ts
Your team
Your role
Work experience daily planner
Jargon buster
City & Guilds Group policies
Keeping a record / your notes
Work Experience Welcome Pack V1
Successfully completing
your work experience
You will be required to complete a number of activities during your work experience. In order to successfully complete the work experience training you must pass three assessments as follows:
Assessment 1 Task A: Produce a short biography Task B: Answer six questions about the City & Guilds Group
Assessment 3 Prioritising work and using positive verbal and non-verbal communication with colleagues. Your mentor will observe your performance and will provide a written evaluation of their assessment
Assessment 2 Identifying important skills that are required at work and explain why they are important
Please note In order to pass your overall work experience and to receive your City & Guilds accredited certificate you must complete all of the assessments
Work Experience Welcome Pack V1
Welcome The City & Guilds Group is about more than skills, or qualifications, or jobs. Our purpose is to help people and organisations develop their skills for personal and economic growth. The skills that help people to progress into a job, on the job, and onto the next job. We do this in collaboration with education providers, employers and governments. Our core values of leadership, imagination and integrity guide how we deliver our purpose. They shape the way we work, our products and services and the way we act each and every day. The City & Guilds Group consists of City & Guilds, City & Guilds Kineo, ILM, The Oxford Group and DigitalMe. • City & Guilds – works with FE colleges and education providers to deliver qualifications, assessments and learning resources to help give the UK workforce technical skills that employers demand. • City & Guilds Kineo – provides businesses around the world with complete learning solutions – whether that’s accreditation and apprenticeships, elearning, or a blended solution – helping clients to grow their businesses by unlocking the potential of their most valuable asset – their employees. • The Institute of Leadership & Management (ILM) – provides a combination of industry-leading qualifications, accreditation, learning support and advice services, to help individuals, education
providers and businesses improve the standards of leadership and management in order to drive social and economic prosperity. •T he Oxford Group – helps the world’s leading organisations get the best from their people to successfully manage change and improve business performance for long-term success. It does this by delivering inspirational development programmes that maximise potential. •D igitalme – provides digital credentialing that recognises individuals’ competencies and supports employers in finding talent for their businesses. They work with employers, schools and training organisations to develop and recognise individuals’ skills and wider talents in challenging and fun ways. Work experience is a fantastic way for young people to learn about the world of work and gain important skills to get them into their first job. The City & Guilds Group conducted research which found that almost 80% of employers think work experience is essential to preparing young people for work, while two thirds of employers would be more likely to hire a young person with work experience.
Work Experience Welcome Pack V1
Work experience aims
& objectives Aims The aims of this work experience are to: • Give you an opportunity to experience working in a real business environment • Help you become more aware of your employment opportunities.
Objectives By the end of your work experience you should: • Know what general skills and behaviours are expected at work • Be able to complete typical daily activities within a team • Be able to prioritise your workload and meet deadlines • Be able to communicate with colleagues confidently and effectively • Understand your strengths and areas for improvement in a work environment.
Work Experience Welcome Pack V1
Planning your
work experience
Before you even arrive for your work experience at the City & Guilds Group, there are a number of things that you need to find out. • Time: It’s important that you make a good first impression and arrive on time each day. You are required to arrive at reception on day 1 at : and ask for : Each day you will start at: and you will finish at:
• Clothing: If you are not sure what the dress-code is, it is important to ask in advance as your clothes should be suitable for the work experience. Make sure that your outfit is ready the night before to save you time in the morning. You are required to wear:
• Your journey: It is important that you are sure of your route to work, so you don’t have to worry about being late. Plan ahead: work out how long your journey will take and leave extra time just in case unexpected transport delays.
•T he company: To make the most of your work experience, do some research on the City & Guilds Group in advance, so that you have a good understanding of the company. Read the latest updates on their website and search online for news stories about the company. If you are on Twitter, it’s a good idea to follow The City & Guilds Group to keep up to date. • Lunch: We will cover the cost for your lunch during your work experience. If you are based in our Group head office you will be entitled to lunch in our staff café or restaurant. If you are based outside of the head office, you will be reimbursed up to £5 per day for lunch at the end of your work experience – do make sure you keep all your receipts. •T ravel: We can book your train tickets to and from your work experience up to the amount of £100 per week. Please email your train travel requests to Alternatively, you can book your own tickets (up to this amount) and claim this back - but make sure that this has been agreed in advance and that you keep all your receipts.
Work Experience Welcome Pack V1
Creating a positive impression The office atmosphere is different in every work place. For example, some teams may be more formal while others, more relaxed. As a new person joining the team, it is a good idea to always approach your colleagues in a polite and friendly manner, and try to follow their lead on how best to behave. You will need to think about the impression you want people to have of you during your work experience. Every team is different, but here are some tips for how you can make a good impression: • Professionalism: Always be on time and shake hands when meeting people. Face people when they are talking to you and make an effort to remember the names of your colleagues. One helpful tip is to always carry a note pad with you to write down the details and deadlines of tasks that you are given.
• Enthusiasm: Your attitude is important and enthusiasm is always appreciated. Approach all tasks with a positive mind-set and finish them to the best of your ability. Don’t be afraid to ask questions about anything you are unsure of – this will show that you are interested in the work. It will also help you to contribute more fully to the task.
• Teamwork: Teamwork is about working smoothly and effectively with other people to get a job done. Good teamwork should make your work easier and lead to a better end result. It also creates a nicer working environment. Always try to take a positive attitude and to be as helpful as possible. For example, by offering to help your work colleagues.
• Flexibility: People in the company are often very busy and so it is important to be as flexible as possible when organising meetings and fit your workload around their schedule.
• Communication: Good communication is essential for teams to work well and understand each other. It means talking to your colleagues to keep them updated on the progress of tasks and aware of any issues or changes in circumstances.
• Ideas: Don’t be afraid to come up with ideas and contribute to the team. Companies are always on the lookout for new ways of doing things and these often come from a having a fresh perspective.
Work Experience Welcome Pack V1
How this experience may be different to
• The average working day is a lot longer than a school/college day with fewer breaks, so expect to feel tired for the first few days! • You don’t have to ask permission to go to the toilet, but if you intend to leave the office for a longer period of time (e.g. to get some lunch), it’s best to let someone know where you will be and what time you will be back. It is also worth having the office number saved on your phone in case of an emergency. • Unlike at school/college, you will see colleagues using their phones at their desk but this will be for work purposes. You are permitted to bring your phone to work however should only use it during lunch and breaks.
Our expectations • Sickness: If you are absent from work due to sickness or injury, you must contact your mentor immediately to let them know. It is important that this is done by you and not your parents, relatives or friends. You should also give an indication of whether you will be back at work the following day, or if you are likely be absent for longer. If you feel ill whilst at work, tell your mentor immediately so that arrangements can be made for you to go home if necessary. • Lateness: As soon as you think you might be late to work, contact your mentor or team and let them know. Try to do this as soon as possible and not when you are already late. • Appearance and personal hygiene: During your work experience you are likely to come into contact with a number of customers. We expect you to pay attention to personal hygiene and turn up for work in clean and ironed clothes. • Personal behaviour: At the City & Guilds Group we expect polite and friendly to all staff and customers. We will not tolerate swearing on the premises or any other abusive language.
There are a few rules to follow to make the most of the work experience opportunity.
Dos & Don’ts Dos
• Check office rules: On your first day, you should check the basic rules about how the office works. For example, ask if you should answer the phone and, if so, if you should answer with a particular greeting and how to transfer calls. Likewise, find out whether you are expected to follow any email style, e.g. using a particular signature format, greeting or sign-off.
• Be careful about social media: Most workplaces will expect you to be professional and respectful about the company in public, and this includes on social media. You should not post negative or personal comments about your work experience on social media or on a blog. Equally, you should not spend your time on social media sites. Remember that you are in a work environment and have a role to perform.
• Ask questions and take notes: When you are given a task to do, asking questions and taking notes will help you understand what is being asked of you, and will also make you look wellprepared and enthusiastic. Don’t be afraid to speak up! It is worth bringing a pen and notepad on your first day. • Be helpful: You will have some set tasks as part of your work experience, but an important part of your role is to provide help and support to your colleagues, so try to be flexible to support them where possible – for example, helping someone set up a room for a meeting or printing documents. This supportive approach will be greatly appreciated by your colleagues.
• Listening to music: Some offices take a laid -back approach to listening to music or the radio. To get the most out of your work experience, leave your earphones in your pocket and try to get involved in conversations with your team. • Slang: Avoid using informal or slang language. Workplaces are a professional environment and how you speak will inform others’ first impressions of working with you. Informal language or swearwords may not be understood and could cause offence. Using clear and easily understood language in both spoken conversations and email discussions is the best way to appear professional – and make sure that your colleagues take you seriously.
Work Experience Welcome Pack V1
Your team
Your role
The team you will be working in:
It is important to understand what your role will be and what you want to gain from the work experience. Answer these questions before you join the team.
This team is located:
What is the role of your team? The role profile provided gives you information about the team that you will be joining and the activities that you will be involved in.
Your mentor The role of your mentor is to provide you with 1-2-1 support to help you to develop key knowledge and skills used within the work place.
What do you want to gain from your work experience?
Your mentor is:
Their contact details are:
The Sustainability Team
List 3 personal goals
The Sustainability team is responsible for the planning and organising of your work experience. If you need any travel arrangements or experience any difficulties prior to day 1, this is your first point of contact. They are also available should you experience any problems during your work experience.
1. 2. 3.
The Sustainability Team contact details: Email: Tel: 0207 294 4324 or 0207 294 2494
Work Experience Welcome Pack V1
What skills do you already have that you can you can use during your work experience?
Which skills would you like to further develop?
Work Experience Welcome Pack V1
Work experience daily planner On day 1 you will be given a weekly planner that outlines your day-to-day activities. Your mentor will issue your planner and will go through this in detail with you. Mon
Fri 8am
Travelling to work
Meet mentor Induction Work on Work Experience Pack
Next comes numbers from a calculation. The page continues afterwards.
____________
## Relaxed crystal structures (calculated, from a machine-learned potential, ±0.03 eV per atom)

Mn8Si6ClO24
Space group P-3m1 (No. 164), 78 atoms in the conventional cell
Cell: a = 12.547 Å, c = 7.437 Å
Mn ×6 at 0.2454 0.7546 0.4303; neighbours 5 O at 2.02–2.56 Å, 1 Cl at 2.56 Å
Mn ×3 at 0.5000 0.0000 0.5000; neighbours 6 O at 1.84–2.27 Å
Mn ×6 at 0.2311 0.0000 0.5000; neighbours 6 O at 1.88–1.94 Å
Mn ×1 at 0.0000 0.0000 0.5000; neighbours 6 O at 1.92 Å
Si ×12 at 0.0900 0.4188 0.8540; neighbours 4 O at 1.59–1.63 Å
Cl ×2 at 0.3333 0.6667 0.6591; neighbours 3 Mn at 2.56 Å
O ×6 at 0.4586 0.5414 0.8682; neighbours 2 Si at 1.59 Å
O ×6 at 0.0772 0.9228 0.6261; neighbours 3 Mn at 1.92 Å
O ×6 at 0.3208 0.0000 0.0000; neighbours 2 Si at 1.61 Å
O ×6 at 0.8480 0.1520 0.6215; neighbours 3 Mn at 1.88–2.07 Å
O ×6 at 0.2242 0.7758 0.9104; neighbours 2 Si at 1.59 Å
O ×6 at 0.5728 0.4272 0.6267; neighbours 3 Mn at 1.84–2.02 Å
O ×12 at 0.0618 0.3803 0.6427; neighbours 1 Si at 1.63 Å, 3 Mn at 1.94–2.56 Å
Volume 506.9 Å³ per formula unit, formation energy −93.42 eV per formula unit

---

Mn4SiTeCl2O7
Space group P2_1/m (No. 11), 30 atoms in the conventional cell
Cell: a = 5.479 Å, b = 6.407 Å, c = 12.538 Å, β = 94.19 °
Mn ×2 at 0.6449 0.7500 0.3317; neighbours 6 O at 2.16–2.31 Å
Mn ×4 at 0.8608 0.5051 0.6414; neighbours 5 O at 2.04–2.33 Å, 1 Cl at 2.93 Å
Mn ×2 at 0.4867 0.2500 0.1688; neighbours 2 O at 2.07 Å, 3 Cl at 2.39–3.06 Å
Si ×2 at 0.6547 0.2500 0.4379; neighbours 4 O at 1.63–1.65 Å
Te ×2 at 0.2032 0.7500 0.1431; neighbours 3 O at 1.89 Å
Cl ×2 at 0.9293 0.2500 0.1771; neighbours 4 Mn at 2.42–3.06 Å
Cl ×2 at 0.3536 0.2500 0.9829; neighbours 1 Mn at 2.39 Å
O ×2 at 0.9848 0.7500 0.2537; neighbours 1 Te at 1.90 Å, 3 Mn at 2.17–2.23 Å
O ×2 at 0.6612 0.2500 0.5694; neighbours 1 Si at 1.65 Å, 3 Mn at 2.13–2.16 Å
O ×2 at 0.3739 0.2500 0.3856; neighbours 1 Si at 1.63 Å, 2 Mn at 2.04 Å
O ×4 at 0.7906 0.0361 0.4041; neighbours 1 Si at 1.63 Å, 2 Mn at 2.04–2.17 Å
O ×4 at 0.3928 0.9543 0.2191; neighbours 1 Te at 1.89 Å, 3 Mn at 2.07–2.33 Å
Volume 219.5 Å³ per formula unit, formation energy −31.55 eV per formula unit

---

Sr2MnClO3
Space group P4/nmm (No. 129), 14 atoms in the conventional cell, origin choice 2
Cell: a = 3.838 Å, c = 14.594 Å
Sr ×2 at 0.2500 0.2500 0.0918; neighbours 9 O at 2.43–2.81 Å
Sr ×2 at 0.2500 0.2500 0.3446; neighbours 4 O at 2.52 Å, 5 Cl at 2.96–3.35 Å
Mn ×2 at 0.7500 0.7500 0.2115; neighbours 5 O at 1.94–1.99 Å, 1 Cl at 3.13 Å
Cl ×2 at 0.7500 0.7500 0.4261; neighbours 5 Sr at 2.96–3.35 Å, 1 Mn at 3.13 Å
O ×4 at 0.7500 0.2500 0.2323; neighbours 2 Mn at 1.94 Å, 4 Sr at 2.52–2.81 Å
O ×2 at 0.7500 0.7500 0.0749; neighbours 1 Mn at 1.99 Å, 5 Sr at 2.43–2.72 Å
Volume 107.5 Å³ per formula unit, formation energy −19.47 eV per formula unit
Same arrangement of atoms: Ba2InBrO3

---

Rb2MnCl6
Space group Fm-3m (No. 225), 36 atoms in the conventional cell
Cell: a = 9.716 Å
Rb ×8 at 0.2500 0.7500 0.2500; neighbours 12 Cl at 3.44 Å
Mn ×4 at 0.5000 0.0000 0.0000; neighbours 6 Cl at 2.28 Å
Cl ×24 at 0.0000 0.2658 0.0000; neighbours 1 Mn at 2.28 Å, 4 Rb at 3.44 Å
Volume 229.3 Å³ per formula unit, formation energy −15.17 eV per formula unit
Same arrangement of atoms: Cs2HfBr6, Rb2SnF6, Rb2ZrCl6, K2OsCl6

---

RbMnCl3
Space group P6_3/mmc (No. 194), 30 atoms in the conventional cell
Cell: a = 7.098 Å, c = 17.677 Å
Rb ×2 at 0.0000 0.0000 0.7500; neighbours 12 Cl at 3.55–3.60 Å
Rb ×4 at 0.6667 0.3333 0.9139; neighbours 12 Cl at 3.55–3.61 Å
____________
Complete evaluation End of work experience 1-2-1 with
12 Lunch
Write blog
3pm Complete assessment 1
Work on Work Experience Pack
Complete assessment 2
Work on Work Experience Pack
Hand in Work Skills Development pack 4pm
Day one reflections assessment 1
Mid-week 1-2-1 Assessment 2 review Home time
Work Experience Welcome Pack V1
Keeping a record
Jargon buster
You will be asked to keep a record of your activities and work completed during your work experience. On a daily basis you will be required to consider:
Your colleagues may use some words or phrases you’ve not encountered before – below is a guide to some common words which are used in workplaces.
• What you did
Timesheet: Employees are often asked to log the number of hours they work on certain projects so that the employer can manage and plan work appropriately. These hours are logged in a timesheet.
• Who you worked with • What you learnt • Skills you used and developed • Any difficult moments you experienced • Anything you might now do differently • Objectives achieved
You can write your activities on the note paper in this work book
Conference call: This is a meeting often held with people outside of the company, via a group phone call on loudspeaker, rather than a face-to-face meeting. Close of business (COB): This refers to the time that people finish work and it is often used as a deadline, for example “The project needs to be finished by close of business”. Sometimes the terms ‘close of play or ‘end of business/play’ is used instead. OOO: This is an abbreviation for ‘Out of office’ which is the automatic email response that employees put on their emails when they are away from the office for a significant amount of time, such as, when they are on holiday. This is useful to let people know they are not receiving emails. Stakeholder: This is any person or organisation with an interest or concern in the business. Moving the conversation forward: This is to describe progress in a series of meetings and discussions.
Work Experience Welcome Pack V1
City & Guilds Group policies On your first day your mentor will provide an induction. This will cover a range of health and safety requirements as well as City & Guilds Group policies and procedures. Please ask your mentor if you would like to see a copy any of the following City & Guilds Group documents:
• Access arrangements • Equal opportunities policy • Health and safety policy • Data Protection and confidentiality policy • Complaints procedure • Appeals procedure • Safeguarding policy Alternatively you can email
Work Experience Welcome Pack V1
Your record / notes:
Work Experience Welcome Pack V1
Work Experience Welcome Pack V1
Next comes simulation data. The page continues afterwards.
~~~
Cu2ZnGTe4, G = Si, Ge and Sn, space group I-42m (No. 121) (calculated, ±0.03 eV per atom)

compound    a (Å)  c (Å)   G–Te distance (Å)  formation energy (eV per formula unit)
Cu2ZnSiTe4  5.939  11.885  2.53               -2.21
Cu2ZnGeTe4  5.984  11.954  2.60               -2.14
Cu2ZnSnTe4  6.075  12.178  2.76               -2.54


## Relaxed crystal structures (computed, machine-learned potential, ±0.05 eV per atom)

### TiCd
Space group P4/nmm (No. 129), 4 atoms in the conventional cell, origin choice 2
Cell: a = 2.890 Å, c = 8.883 Å
Ti ×2 at 0.2500 0.2500 0.3883; neighbours 8 Ti at 2.85–2.89 Å, 4 Cd at 3.06 Å
Cd ×2 at 0.2500 0.2500 0.8684; neighbours 8 Cd at 2.89–3.10 Å, 4 Ti at 3.06 Å
Volume 37.1 Å³ per formula unit, formation energy -0.18 eV per formula unit
Same arrangement of atoms: MgTi

---

### CdTl3
Space group Fm-3m (No. 225), 16 atoms in the conventional cell
Cell: a = 7.489 Å
Tl ×8 at 0.2500 0.7500 0.7500; neighbours 4 Tl at 3.24 Å, 4 Cd at 3.24 Å
Tl ×4 at 0.0000 0.0000 0.5000; neighbours 8 Tl at 3.24 Å
Cd ×4 at 0.0000 0.5000 0.5000; neighbours 8 Tl at 3.24 Å
Volume 105.0 Å³ per formula unit, formation energy 0.25 eV per formula unit
Same arrangement of atoms: Ga3Si, Mg3Sb, InSb3, CoPb3

---

### YCdTl
Space group F-43m (No. 216), 12 atoms in the conventional cell
Cell: a = 7.047 Å
Y ×4 at 0.5000 0.5000 0.5000; neighbours 4 Cd at 3.05 Å, 4 Tl at 3.05 Å
Tl ×4 at 0.7500 0.2500 0.2500; neighbours 4 Y at 3.05 Å, 6 Cd at 3.52 Å
Cd ×4 at 0.2500 0.2500 0.2500; neighbours 4 Y at 3.05 Å, 6 Tl at 3.52 Å
Volume 87.5 Å³ per formula unit, formation energy 0.19 eV per formula unit
Same arrangement of atoms: KNaSb, ZrCoSb, VRhSb, ZrNiSn


## Relaxed crystal structure (calculated, from a machine-learned potential, ±0.05 eV per atom)

PrH20N5S4O16
Space group P-1 (No. 2), 92 atoms in the conventional cell
Cell: a = 8.054 Å, b = 9.333 Å, c = 12.043 Å, α = 84.18 °, β = 70.47 °, γ = 70.87 °
Pr ×2 at 0.9221 0.2512 0.1549; neighbours 10 O at 2.46–2.67 Å
H ×2 at 0.7366 0.2056 0.5328; neighbours 1 N at 1.01 Å
H ×2 at 0.6892 0.3655 0.6057; neighbours 1 N at 1.03 Å
H ×2 at 0.5681 0.2481 0.6628; neighbours 1 N at 1.02 Å
H ×2 at 0.7874 0.1990 0.6579; neighbours 1 N at 1.02 Å
H ×2 at 0.4629 0.8982 0.8155; neighbours 1 N at 1.03 Å
H ×2 at 0.7236 0.6000 0.8147; neighbours 1 N at 1.03 Å
H ×2 at 0.3652 0.9787 0.9501; neighbours 1 N at 1.03 Å
H ×2 at 0.6860 0.5234 0.9496; neighbours 1 N at 1.03 Å
H ×2 at 0.4143 0.0850 0.8320; neighbours 1 N at 1.03 Å
H ×2 at 0.7533 0.4133 0.8323; neighbours 1 N at 1.03 Å
H ×2 at 0.5889 0.9651 0.8706; neighbours 1 N at 1.02 Å
H ×2 at 0.5409 0.5360 0.8713; neighbours 1 N at 1.02 Å
H ×2 at 0.0593 0.5478 0.5836; neighbours 1 N at 1.03 Å
H ×2 at 0.3540 0.9557 0.5830; neighbours 1 N at 1.03 Å
H ×2 at 0.0916 0.3646 0.5615; neighbours 1 N at 1.02 Å
H ×2 at 0.3559 0.1356 0.5742; neighbours 1 N at 1.02 Å
H ×2 at 0.0722 0.4279 0.6959; neighbours 1 N at 1.03 Å
H ×2 at 0.2182 0.0721 0.6974; neighbours 1 N at 1.03 Å
H ×2 at 0.2582 0.4185 0.5806; neighbours 1 N at 1.02 Å
H ×2 at 0.1718 0.0964 0.5704; neighbours 1 N at 1.02 Å
S ×2 at 0.9015 0.1176 0.8784; neighbours 4 O at 1.46–1.49 Å
S ×2 at 0.2201 0.3799 0.8764; neighbours 4 O at 1.47–1.49 Å
S ×2 at 0.5300 0.3316 0.3577; neighbours 4 O at 1.46–1.50 Å
S ×2 at 0.1109 0.1663 0.3568; neighbours 4 O at 1.45–1.50 Å
N ×2 at 0.6966 0.2532 0.6135; neighbours 4 H at 1.01 Å
N ×2 at 0.4589 0.9803 0.8679; neighbours 4 H at 1.02 Å
N ×2 at 0.6745 0.5197 0.8676; neighbours 4 H at 1.02 Å
~~~
Your record / notes:
Work Experience Welcome Pack V1
We hope you enjoy your work experience at City & Guilds Group
City & Guilds Group 1 Giltspur Street London, UK EC1A 9DD